11/9/23 Meeting Agenda & Minutes
Quail Run PTO Meeting - Agenda & Notes
November 9, 2023 6:00 pm Murf's Grille
PTO Officer Attendees: Kodi Snider-McCall (Co-Chair), Tom Pasniewski (Co-Chair), Erika Kramer (Co-Chair), Amy Shealy (Treasurer), Sherri Whightsil (Secretary)
Parent Attendees: Kyra Gabel, Jamie Haughton, Tiffany Beard, Sherene Haddad
School Attendees:
Murf’s Wi-Fi
Network ID: Netgear94
Password: excitedcurtain054
Welcome and thank you for coming!
- Please sign the attendance sheet and grab a nametag
How these meetings will work:
- Quickly work through the agenda items with Q&A’s and any working topics/events.
- Introduce new topics
- General Q&A and visiting at the end of the meeting!
Treasurer Update:
Year to date budget vs. actuals
Full year plan with actuals to date + forecast for remainder of the year.
Curriculum expenses will be hitting soon. Polk to share details in the next PTO meeting.
Scholastic News - one classroom set for each grade level. Add to the budget plan for next school year.
Recap of recent events:
Read A Thon
$6688 school earnings
124 student readers
5 adult readers
Track Club
Last day for fall session was 11/2
53 participants
As a group, we ran a total of 736.61 miles.
50 participants earned their 5K mile award
45 participants earned their 10K mile award
36 participants earned their half marathon award
Important Dates:
Spring 2024 Track Club Season: April 2-May 16 (Tuesdays and Thursday at 8 a.m.)
Dine & Donate
Pickleman's West 10/12 - following up for results
LBC East 10/19 - raised $511
5th Grade Recognition concessions / fundraising
Well received at P/T conferences. Raised $840.
Added the option for classroom snacks
Birthday Book Club
57 kids signed up.
Raised $855 so far
Fall Parties
Feedback was great from staff, parents commented they would like to keep the parade indoors
Party prep was super fast with lots of volunteers
Next party, printed sheets showing party plans to be added to the totes during party prep night
Sign in for party volunteers - revisit this process with the office
Provide room parent list
Sign up genius of volunteers
Allow volunteers into the building early, keeping a list of those not on the sign up
Other Committee Updates:
Need co-chairs for Carnival Committee - High level list of responsibilities and notes:
Prize inventory and orders
Sign Up genius for volunteer spots - each classroom is responsible for running one game
Partner with Silent Auction committee which will include Game and Event Sponsors
Partner with 5th Grade Recognition committee for concession stand planning
Marketing - create flyers for handouts, social posts, and game/event sponsor signs
All PTO officers are included in Carnival planning committee
2024 co-chair - need to start considering options and officers are open to suggestions!
Review 2nd Semester Calendar
Upcoming Events:
QR spirit wear ordering opportunities
Coming soon - PTO student shirt design to be available for order for families / staff. Local supplier, shirts will be delivered to the school.
1st place spirit wear 20% discount sale running 11/6 - 12/8 with deliveries before holidays. Free shipping for orders over $75.
Winter Classroom Parties - Planning
Key Dates:
12/1 - Sign Up genius finalized to be sent in FF/newsletters/social/etc. Include sign up for prep night parent volunteers. (Publish after Fall Break/Thanksgiving)
12/3 - Winter Decorating day 12 pm
Discussion re: lots of local events happening this same weekend.
12/13 - Supplies Due - edit to 12/14
12/18 - Party Prep. Will gather supplies in totes and place outside classrooms. Include sheet outlining party plans in class totes with supplies
12/19 - Class Parties held 9 - 9:30 am
Open to ideas from room parents for party games, craft, snacks, and time filler sheets
Discussion regarding alternate options for older grades activities
Approved Party Plans:
Snack - approved!
popcorn, juice boxes, candy - Amy to check with Lauren regarding getting juice boxes from Costco again.
Game - approved!
Mystery box.
Option of purchase or recycled boxes.
Craft - approved!
K-3: coffee filter snowman
4-5: plastic/paper plate snow globe
Early finisher
K-3: yeti coloring page
4-5: winter activity sheet
Other ideas considered:
Paper bag reindeer
Cotton ball polar bear
Plastic cup snowglobe
Paper snow globe craft
Penguin or snowman headband
-- a data listing --
____________
Relaxed crystal structures (computed, ±0.05 eV/atom)

### CdTiO3
Space group Pbcm (No. 57), 20 atoms in the conventional cell
Cell: a = 2.982 Å, b = 9.920 Å, c = 7.304 Å
Ti ×4 at 0.3131 0.7500 0.0000; neighbours 6 O at 1.86–2.14 Å
Cd ×4 at 0.2392 0.0063 0.7500; neighbours 8 O at 2.26–2.54 Å
O ×4 at 0.2524 0.6799 0.7500; neighbours 2 Ti at 1.96 Å, 2 Cd at 2.26–2.29 Å
O ×8 at 0.7487 0.8764 0.9414; neighbours 2 Ti at 1.86–2.14 Å, 3 Cd at 2.40–2.54 Å
Volume 54.0 Å³ per formula unit, formation energy -2.464 eV/atom

### Zr5Sn
Space group P-62m (No. 189), 6 atoms in the conventional cell
Cell: a = 5.508 Å, c = 5.128 Å
Zr ×2 at 0.6667 0.3333 0.0000; neighbours 9 Zr at 3.18 Å, 3 Sn at 3.18 Å
Zr ×3 at 0.0000 0.3198 0.5000; neighbours 10 Zr at 3.05–3.25 Å, 2 Sn at 3.11 Å
Sn ×1 at 0.0000 0.0000 0.0000; neighbours 12 Zr at 3.11–3.18 Å
Volume 134.7 Å³ per formula unit, formation energy -0.238 eV/atom
Same arrangement of atoms: Ca5Mg, MgIn5, Mg5In, MgGa5

### Mg6NiZn
Space group Amm2 (No. 38), 16 atoms in the conventional cell
Cell: a = 4.776 Å, b = 6.112 Å, c = 10.347 Å
Mg ×4 at 0.0000 0.2658 0.0954; neighbours 2 Zn at 2.82–3.18 Å, 8 Mg at 2.86–3.25 Å, 2 Ni at 2.88 Å
Mg ×2 at 0.0000 0.5000 0.8371; neighbours 10 Mg at 2.95–3.03 Å, 2 Zn at 3.06 Å
Mg ×4 at 0.5000 0.2411 0.9066; neighbours 2 Ni at 2.89–3.12 Å, 2 Zn at 2.91 Å, 8 Mg at 2.95–3.17 Å
Mg ×2 at 0.5000 0.5000 0.6621; neighbours 10 Mg at 2.97–3.03 Å, 2 Ni at 3.06 Å
Zn ×2 at 0.0000 0.5000 0.3308; neighbours 10 Mg at 2.82–3.18 Å, 2 Ni at 2.93 Å
Ni ×2 at 0.5000 0.5000 0.1660; neighbours 10 Mg at 2.88–3.12 Å, 2 Zn at 2.93 Å
Volume 151.0 Å³ per formula unit, formation energy 0.031 eV/atom

### HfRhSn
Space group P-62c (No. 190), 18 atoms in the conventional cell
Cell: a = 7.269 Å, c = 7.184 Å
Hf ×6 at 0.0191 0.4072 0.7500; neighbours 5 Rh at 2.80–2.94 Å, 6 Sn at 3.01–3.19 Å, 6 Hf at 3.60–4.05 Å
Sn ×6 at 0.2701 0.2701 0.5000; neighbours 4 Rh at 2.66–2.69 Å, 6 Hf at 3.01–3.19 Å, 2 Sn at 3.40 Å
Rh ×4 at 0.3333 0.6667 0.4646; neighbours 3 Sn at 2.69 Å, 6 Hf at 2.80–2.94 Å, 1 Rh at 3.08 Å
Rh ×2 at 0.0000 0.0000 0.7500; neighbours 6 Sn at 2.66 Å, 3 Hf at 2.89 Å
Volume 54.8 Å³ per formula unit, formation energy -0.852 eV/atom
Same arrangement of atoms: ZrIrSn, HfCoSn, ScPtSn, ZrRhSn

### BaPbO3
Space group C2/m (No. 12), 20 atoms in the conventional cell
Cell: a = 8.501 Å, b = 8.444 Å, c = 5.986 Å, β = 134.54 °
Ba ×4 at 0.2466 0.5000 0.9970; neighbours 12 O at 2.68–3.38 Å
Pb ×4 at 0.7500 0.2500 0.5000; neighbours 6 O at 2.14 Å
O ×4 at 0.6888 0.5000 0.4448; neighbours 2 Pb at 2.14 Å, 4 Ba at 2.68–3.38 Å
O ×4 at 0.0000 0.2806 0.0000; neighbours 2 Pb at 2.15 Å, 4 Ba at 2.81–3.19 Å
O ×4 at 0.0000 0.2860 0.5000; neighbours 2 Pb at 2.15 Å, 4 Ba at 2.79–3.23 Å
Volume 76.6 Å³ per formula unit, formation energy -1.962 eV/atom

### Ba4U8As2O33
Space group Pmn2_1 (No. 31), 94 atoms in the conventional cell
Cell: a = 15.506 Å, b = 7.019 Å, c = 14.038 Å
Ba ×4 at 0.7495 0.3016 0.7454; neighbours 10 O at 2.58–3.25 Å
Ba ×2 at 0.0000 0.4179 0.2432; neighbours 8 O at 2.69–2.84 Å
Ba ×2 at 0.0000 0.5779 0.7648; neighbours 9 O at 2.74–2.97 Å
U ×4 at 0.8609 0.5045 0.9940; neighbours 7 O at 1.84–2.36 Å
U ×2 at 0.0000 0.0010 0.0001; neighbours 6 O at 2.00–2.23 Å
U ×4 at 0.6244 0.5025 0.0013; neighbours 6 O at 1.83–2.38 Å
U ×2 at 0.5000 0.0029 0.0009; neighbours 6 O at 1.87–2.25 Å
U ×4 at 0.7694 0.0040 0.0005; neighbours 7 O at 1.80–2.41 Å
As ×2 at 0.5000 0.9102 0.2486; neighbours 4 O at 1.65–1.71 Å
____________
Back to the article.
Some leftover supplies were kept from fall parties
Juice boxes in PTO tote in BGC office
Construction paper, googly eyes, pipe cleaners, coffee filters, misc
We have lots of cotton balls from last year
Holiday Charity Drive - last year was a sock drive with donations given to Ballard.
Multiple organizations and drive possibilities discussed
Consider moving this drive to January when there are less “asks” for families
Kids/Parents Night Out. Any suggestions, or volunteers for planning?
Discussion re: LGA, options of multi-level play nights, etc.
Q & A / Open Floor for Attendee Feedback
Meeting Adjourn, next PTO meeting to be held on December 14th at Murf’s Grille, 6 pm.
Committees and Chairs expectations:
Each Committee has an assigned PTO co-chair liaison
All Committees must send representation and provide updates at Monthly PTO meetings.
All Committees must have regular communication/updates sent via email using Google Groups, which include PTO officers
All Committees with a budget must track expenses on Google Sheet provided by the PTO Treasurer. An email was sent to each committee with instructions on how to use the forms to report revenue and expenses, if you did not see an email please let us know.
PTO Co-Chairs Committee Oversight:
Erika - Gardening, Book Fair, Decorating, 5th Grade Rec
Tom - Holiday Charity Drive, Track Club, Walk/Bike to School, Staff Appreciation
Kodi - Family Events, Social Media, Read-A-Thon, Dine & Donate
ALL - Carnival, Silent Auction, (Class Parties)